<<<
## Crystal structures (computed, ±1.5 kcal/mol per atom)

PaP2
Space group P4/mmm (No. 123), 3 atoms in the conventional cell
Cell: a = 3.613 Å, c = 4.857 Å
Pa ×1 at 0.5000 0.5000 0.0000
P ×2 at 0.0000 0.0000 0.2725
Volume 63.4 Å³ per formula unit, formation energy −62 kcal/mol

---

UZrAl6
Space group P4/mmm (No. 123), 8 atoms in the conventional cell
Cell: a = 4.165 Å, c = 8.310 Å
Zr ×1 at 0.0000 0.0000 0.5000
U ×1 at 0.0000 0.0000 0.0000
Al ×1 at 0.5000 0.5000 0.0000
Al ×1 at 0.5000 0.5000 0.5000
Al ×4 at 0.5000 0.0000 0.2553
Volume 144.2 Å³ per formula unit, formation energy −74 kcal/mol
Same arrangement of atoms: LaThPb6, LaYIn6, LaCeIn6, LaEuPd6
>>>

Copy the lines further up from the one with "0.2553" on.

Al ×4 at 0.5000 0.0000 0.2553
Volume 144.2 Å³ per formula unit, formation energy −74 kcal/mol
Same arrangement of atoms: LaThPb6, LaYIn6, LaCeIn6, LaEuPd6